Copy the lines below from the one with "0.2451 0.8088" on.

____________
Relaxed crystal structure (computed, ±0.03 eV/atom)

### Na4TiSe4
Space group C2/c (No. 15), 144 atoms in the conventional cell
Cell: a = 27.829 Å, b = 7.305 Å, c = 21.434 Å, β = 123.71 °
Na ×8 at 0.1643 0.5076 0.6850; neighbours 6 Se at 2.88–3.54 Å
Na ×8 at 0.3417 0.5186 0.8245; neighbours 6 Se at 2.94–3.31 Å
Na ×8 at 0.3492 0.7761 0.5640; neighbours 6 Se at 2.88–3.22 Å
Na ×8 at 0.1865 0.6172 0.8665; neighbours 5 Se at 2.85–3.29 Å
Na ×8 at 0.3284 0.2690 0.4784; neighbours 6 Se at 2.92–3.68 Å
Na ×8 at 0.0747 0.0403 0.2774; neighbours 5 Se at 2.93–3.09 Å
Na ×8 at 0.5387 0.9281 0.7122; neighbours 5 Se at 2.84–3.12 Å
Na ×8 at 0.4515 0.7228 0.4922; neighbours 5 Se at 2.94–3.24 Å
Ti ×8 at 0.4710 0.3106 0.5974; neighbours 4 Se at 2.37–2.41 Å
Ti ×8 at 0.2394 0.9170 0.3709; neighbours 4 Se at 2.35–2.42 Å
Se ×8 at 0.0709 0.2656 0.1615; neighbours 1 Ti at 2.38 Å, 5 Na at 2.84–3.08 Å
Se ×8 at 0.9660 0.8846 0.1341; neighbours 1 Ti at 2.39 Å, 5 Na at 2.89–3.09 Å
Se ×8 at 0.4279 0.2868 0.4665; neighbours 1 Ti at 2.37 Å, 5 Na at 2.92–3.54 Å
Se ×8 at 0.4212 0.1214 0.6364; neighbours 1 Ti at 2.41 Å, 6 Na at 2.96–3.12 Å
Se ×8 at 0.2365 0.0153 0.4733; neighbours 1 Ti at 2.35 Å, 6 Na at 2.96–3.29 Å
Se ×8 at 0.2451 0.8088 0.8119; neighbours 1 Ti at 2.42 Å, 6 Na at 2.85–3.31 Å
Se ×8 at 0.1521 0.2554 0.7870; neighbours 1 Ti at 2.42 Å, 6 Na at 2.92–3.22 Å
Se ×8 at 0.3231 0.2596 0.9142; neighbours 1 Ti at 2.36 Å, 5 Na at 2.88–3.68 Å
Volume 226.5 Å³ per formula unit, formation energy -1.302 eV/atom
____________

Se ×8 at 0.2451 0.8088 0.8119; neighbours 1 Ti at 2.42 Å, 6 Na at 2.85–3.31 Å
Se ×8 at 0.1521 0.2554 0.7870; neighbours 1 Ti at 2.42 Å, 6 Na at 2.92–3.22 Å
Se ×8 at 0.3231 0.2596 0.9142; neighbours 1 Ti at 2.36 Å, 5 Na at 2.88–3.68 Å
Volume 226.5 Å³ per formula unit, formation energy -1.302 eV/atom